=====
Computed bonds broken and formed (isolated molecules, 298.15 K, bond dissociation enthalpies in kJ/mol, from a machine-learned potential, ±2 kJ/mol)

CC(C)C1CCCCC1C1CC1 + hydrogen fluoride, F → fluorocyclopropane, FC1CC1 + isopropylcyclohexane, CC(C)C1CCCCC1: ΔH 62.6 kJ/mol
  broken: C-C in CC(C)C1CCCCC1C1CC1 405.9, F-H in hydrogen fluoride, F 570.3
  formed: C-F in fluorocyclopropane, FC1CC1 501.2, C-H in isopropylcyclohexane, CC(C)C1CCCCC1 412.4

Brc1ccoc1 + ammonia, N → Nc1cocc1Br + hydrogen, [H][H]: ΔH 62.8 kJ/mol
  broken: C-H in Brc1ccoc1 507.7, N-H in ammonia, N 448.6
  formed: C-N in Nc1cocc1Br 458.1, H-H in hydrogen, [H][H] 435.4

COC(=O)c1ccc2nc(OC)[nH]c2c1 + water, O → COC(=O)O + COc1nc2ccccc2[nH]1: ΔH 12.7 kJ/mol
  broken: C-C in COC(=O)c1ccc2nc(OC)[nH]c2c1 458.2, O-H in water, O 496.4
  formed: C-O in COC(=O)O 468.3, C-H in COc1nc2ccccc2[nH]1 473.6

* * *

Enthalpies of homolysis (computed, isolated molecules, 298.15 K, ±0.5 kcal/mol):

**NC(=O)c1cnccc1-c1ccccc1**

bond	radicals formed	enthalpy of homolysis (kcal/mol)
C-C	NC(=O)c1[c]ccnc1 + phenyl radical, [c]1ccccc1	114.4
C-H	NC(=O)c1cnc[c]c1-c1ccccc1 + hydrogen atom, [H]	113.5
C-H	NC(=O)c1cnccc1-c1cc[c]cc1 + hydrogen atom, [H]	113.1
C-H	NC(=O)c1cnccc1-c1[c]cccc1 + hydrogen atom, [H]	113.1
C-H	NC(=O)c1cnccc1-c1c[c]ccc1 + hydrogen atom, [H]	113.0
N-H	[NH]C(=O)c1cnccc1-c1ccccc1 + hydrogen atom, [H]	111.2
C-H	NC(=O)c1cn[c]cc1-c1ccccc1 + hydrogen atom, [H]	107.7
C-H	NC(=O)c1[c]nccc1-c1ccccc1 + hydrogen atom, [H]	107.2
C-C	N[C]=O + [c]1cnccc1-c1ccccc1	98.4
C-N	amino radical, [NH2] + O=[C]c1cnccc1-c1ccccc1	97.6

**COCC(O)(O)CCC#N**

bond	radicals formed	enthalpy of homolysis (kcal/mol)
C-C	[CH2]CC(O)(O)COC + [C]#N	121.8
O-H	COCC([O])(O)CCC#N + hydrogen atom, [H]	107.3
C-H	COCC(O)(O)[CH]CC#N + hydrogen atom, [H]	103.0
C-O	COC[C](O)CCC#N + hydroxyl radical, [OH]	99.4
C-H	[CH2]OCC(O)(O)CCC#N + hydrogen atom, [H]	98.1
C-H	CO[CH]C(O)(O)CCC#N + hydrogen atom, [H]	97.9
C-H	COCC(O)(O)C[CH]C#N + hydrogen atom, [H]	93.9
C-C	COC[C](O)O + [CH2]CC#N	90.7
C-O	methoxy radical, C[O] + [CH2]C(O)(O)CCC#N	88.1
C-C	[CH2]OC + N#CCC[C](O)O	87.5
C-C	[CH2]C(O)(O)COC + [CH2]C#N	86.0
C-O	methyl radical, [CH3] + N#CCCC(O)(O)C[O]	85.3

**O=CC[SiH3]**

bond	radicals formed	enthalpy of homolysis (kcal/mol)
C-H	O=C[CH][SiH3] + hydrogen atom, [H]	93.5
Si-H	O=CC[SiH2] + hydrogen atom, [H]	92.0
C-H	O=[C]C[SiH3] + hydrogen atom, [H]	88.8
C-C	formyl radical, [CH]=O + [CH2][SiH3]	82.4
C-Si	[CH2]C=O + [SiH3]	80.6

**O=CC(CCF)CC1CC1**

bond	radicals formed	enthalpy of homolysis (kcal/mol)
C-F	[CH2]CC(C=O)CC1CC1 + fluorine atom, [F]	113.5
C-H	O=CC(CCF)CC1[CH]C1 + hydrogen atom, [H]	108.9
C-H	O=CC(CCF)C[C]1CC1 + hydrogen atom, [H]	106.0
C-H	O=CC([CH]CF)CC1CC1 + hydrogen atom, [H]	100.1
C-H	O=CC(C[CH]F)CC1CC1 + hydrogen atom, [H]	99.6
C-C	[CH2]C(C=O)CCF + [CH]1CC1	98.3
C-H	O=CC([CH]C1CC1)CCF + hydrogen atom, [H]	96.3
C-C	[CH2]C(C=O)CC1CC1 + [CH2]F	92.2
C-H	O=[C]C(CCF)CC1CC1 + hydrogen atom, [H]	89.5
C-H	O=C[C](CCF)CC1CC1 + hydrogen atom, [H]	87.3
C-C	formyl radical, [CH]=O + FCC[CH]CC1CC1	82.9
C-C	O=C[CH]CC1CC1 + [CH2]CF	80.3
C-C	O=C[CH]CCF + [CH2]C1CC1	77.0

**COC(=O)C=CC=NCF**

bond	radicals formed	enthalpy of homolysis (kcal/mol)
C-H	COC(=O)C=[C]C=NCF + hydrogen atom, [H]	114.0
C-H	COC(=O)[C]=CC=NCF + hydrogen atom, [H]	113.2
C-C	[CH]=CC(=O)OC + [CH]=NCF	108.5
C-C	CO[C]=O + [CH]=CC=NCF	105.9
C-H	COC(=O)C=C[C]=NCF + hydrogen atom, [H]	101.3
C-H	[CH2]OC(=O)C=CC=NCF + hydrogen atom, [H]	99.1
=====

Which lines above have "FCC" in them? List them unchanged.

C-C	formyl radical, [CH]=O + FCC[CH]CC1CC1	82.9

Tuesday, 14 December 2021
Another great Xmas party
Tuesday, 7 December 2021
Club Fours results
Our 2021 Club Fours were finalised today. The teams were Carol Russell, Toni Hosking, Denise Wickman and Margaret Hickman playing Margaret Lind, Barb Hilliard, Sandra Brammall and Narelle O’ Dwyer.
Narelle’s team were very worthy winners with the final score being 19-10 in their favour. They played consistently good bowls as they have done throughout the competition. Well done girls.
To my team, we tried our best and all had good bowls at times. Well done
2021 Club Pairs results
Our 2021 Club pairs have been played and the runners up were Narelle O ‘Dwyer and Sandra Brammall. Our winners were Margaret Hickman and Kim Trethewy.
Tuesday, 30 November 2021
It’s December already!
Getting closer and closer to Xmas which means we must be due for another of our very enjoyable Xmas parties! We will be singing , dancing and eating our way to a good time on Tuesday 15 th December from about 11am. There may be time for a celebratory drink or two as well.
We have completed our Club pairs and Club 4’s start on Thursday so we are doing well to complete most of our major competitions for 2021. We will play Summer Shield early next year.
No play on Tuesday 28th December as it’s a public holiday but bowls on 4 th January for those who are still around on the Coast.
Hope to see some spectators on Thursday and for the rain to hold off for us.
Monday, 8 November 2021
Our 2021 AGM will be held tomorrow at Breakers. Arrive at Club at 9.am for meeting starting at 9.30 am. Weather permitting, we will bowl after the meeting concludes. I hope to see you all there.
Margaret Hickman
Tuesday, 2 November 2021
Melbourne cup day
Tuesday, 26 October 2021
Winter Shield
Today, Tuesday 26/10/21, we were finally able to play our Winter Shield competition. It was played in beautiful spring weather which was a bonus. It is a pairs competition with the teams being formed by a blind draw and is popular with our members. The Shield is sponsored by our own Betty Troy and we thank her for her generosity and continued support of our Club. The 2021 winners were Fay Brunner and Narelle O’Dwyer who are pictured at the presentation today with Betty Troy.
Next week is Melbourne Cup and mufti is mandatory with particular emphasis on your headwear! Be creative. There will be sweeps and mystery prizes throughout the morning. It is also a turn around triples day being sponsored by Sue Staples( headwear creator extraordinaire). Look forward to seeing everyone at the Breakers Track .Tuesday, 19 October 2021
Our triples winners and runners up
The top picture are our winners - Marg, Narelle and Marg Lind and the bottom picture, our runners up-Fay, Rhonda and Bette.
2021 AGM
Our 2021 AGM , has been moved to 9th November because of number restrictions at BCC. Next Tuesday 26th October will see the running of Winter Shield. This is a pairs competition sponsored by Betty Troy . It will be 3 bowl pairs with teams formed by blind draw. Contact Sue Staples or myself if you were not at bowls today and want to play next Tuesday.
It was a lovely day for bowls today and great to see so many members eager to get back to bowls . We were finally able to finalise our club triples ( held in Jun) by presenting the winners Margaret McCreadie, Narelle O’Dwyer and Margaret Lind with their winnings and to Rhonda Bosden, Bette Townsend and Fay Brunner with their runners up prizes . It was a long time coming but we got there in the end. Well played everyone .
Margaret Hickman
Saturday, 2 October 2021
Registering for bowls
Hi everyone,
Our log in facility to enter our names for Tuesday bowls is not operational anymore , so you can message or ring Sue Staples ( 0407912294) or me ( 0439446150) to enter for Tuesday bowls. Thanks everyone
Margaret Hickman
Friday, 1 October 2021
Return to bowls - important updates
Breakers Country Club will be reopening on the 11th October,2021. We will be resuming bowls on 12th October but there are some important things our members need to have in place before they can enter the Club.
Firstly, you need to be a financial member of Breakers . They are closing renewals on 8th October so you won’t be able to renew on the 11th at the Club as was previously thought. You will need to do it online.
You need to have proof of double vaccination. Unfortunately , it cannot be a letter from you GP. The reason for this , is there have been quite a number of forged documents found in the community. There is a document you can get from Medicare . Please let someone on the executive know if you are not sure what to do.
You will not need to go the pro shop before entering the Club .
We will have to enter the Club from the front entrance so Breaker’s staff can see these documents. That will happen from 9 am on Tuesday. It could be a slow process for this to be completed properly, so we will aim to be on the green by 10 am.
We are also going to collect our own fees, so no card facility will be available. It would be appreciated if you could bring the right money - $15 if at all possible.
I am sure there will be more details to follow, but I am looking forward to seeing you all on the green, bowling again on 12th October.
Margaret Hickman
Monday, 20 September 2021
Funeral notice
The funeral for Charles Henderson will be on Wednesday 22 nd September and will be live streamed at the following link.
HTTPS:/palmdalegroup.com.au/scheduled-funerals-greenway. There is more information on the Breakers Country Club website if you check there as well.
Monday, 13 September 2021
Sad news today
Saturday, 28 August 2021
Getting ready
Wednesday, 7 July 2021
Renew your membership
Tuesday, 6 July 2021
Latest refuge donations
Sunday, 27 June 2021
Bowling news.
Good morning everyone,
It would have been a beautiful morning to join together on the greens today for Sunday bowls but as you are aware , all bowls is cancelled because of lock down till 10th July . You may want to contact the pro shop if you feel like a roll up as I think that is still a possibility but check with pro shop first.
Because we missed last Tuesday with wet weather and now the lockdown, we have not officially announced the results of the final of the Club Triples played last Thursday 17th July,2021. I am pleased to announce on behalf of Match, that the winners for 2021 are Narelle O’Dwyer, Margaret Lind and Margaret McCreadie with a score of 25/13. The very worthy runners up are Bette Townsend, Fay Brunner and Rhonda Bosden. The score does not really indicate the closeness of the game as both team battled with some cross winds. Our Club certainly appreciates all the players for their efforts but in particular Fay and Bette for supporting the competitions. They continue to inspire us and prove that you are never too old to get out on the green.
This Tuesday 29/6/21, is Rhonda Bosden’s last day as a member of our Club and I am very sad that we will not be together to thank her for12 years of membership many of which she has spent on Selection , as Vice President and recently as Treasurer. We will miss her but know that her decision to leave us and head to Bateau Bay ( just over the road from her house ) is the right one for her at this time. We hope to see her back with us occasionally and we will head up to visit and hopefully play, with her at Bateau Bay.
Another long serving member who has finally had to pack away her bowls is Gaye Bryant. Gaye joined our Club in 1989 and has won many of our championships. Unfortunately, ill health has meant she will not renew her membership this year and on behalf of all of us I wish her all the best in the future.
Fingers crossed , we will bowl again on Tuesday 13/7/21. Spend this break making contact with pairs partners - entries close on 20/7/21.
Thank you everyone for your support of our Club. Hope to see you all soon.
Tuesday, 22 June 2021
Saturday, 12 June 2021
Mounties presentation to sub clubs
On Wednesday night 16/6/21, Sue Perdriau and I will be attending a presentation from Mounties about the proposed amalgamation. The meeting is specifically aimed at the sub clubs of Breakers. If you have any questions about how this will affect our bowling Club , can you give it to either me or Sue ? You can email or sms or write it out on ( shock horror) a piece of paper and we will do our best to get an answer for you .
Wednesday, 2 June 2021
Annual General Meeting
Our AGM is fast approaching - 20th July is the date set down in your diaries. You will be receiving information from Sue and also nomination forms which close on 15th June - yes, that’s right, very soon. As you know , all positions are up for grabs . Please think about what you can do to help. We will have a vacancy in the Treasurer’s position as Rhonda has decided to step down , and Phyllis is offering up her position to someone new. Both these members have been hard workers for the Club and we thank them very much for their contributions.
It would be wonderful to have some new faces on our committee. Everyone brings something special and unique into these situations and we are more than ready to help you wherever we can.
I will be speaking more about this at next week’s meeting but our Club needs you to give some thought to what you can do to help out.
Bowls for Others is a charity we have supported for many years and we allocate a donation of $100 each year. We raise this mainly by collecting all those pesky 5 cent pieces out of our wallets so it’s time for you to clean those handbags out, check down the back of the lounge etc and bring them in. Bette Townsend can tell you more about the charity and who it supports with our donations.
Good luck to our bowlers who are playing in Villages day on Friday. Fingers crossed for good weather.
Monday, 24 May 2021
State carnival report
Last week, a team from Breakers packed our bowls and travelled up to Forster to join another 900 or so Women for the State Carnival. Kim, Phyllis, Sue and I had a very successful carnival, winning 3 out of our 6 games and being the daily section winner for our last day at Taree. We played games at Tuncurry, Buladelah and Taree. Good games and good company . Lots of compliments ( as usual) about our uniforms. Thanks to Sue for organising lovely accomodation in Forster . Not sure where next carnival will be - they are still in negotiations for this but we will certainly be going again and would love some more Breakers people to come with us so we can wander the town or restaurants in a pack of 8 ! Start saving your money now.
Booking seats for Elsie’s Project fundraiser on 19/6/21 at Wamberal Surf Club. Dinner, magic and music! $60 per ticket - sms me on 0439446150 this week .
See you all Tuesday for amalgamation vote and then best of luck to Pennant team in our washed out game against Bateau Bay on Tuesday as well.
Wednesday, 12 May 2021
Just a reminder
During pennants, we have only been paying the green fees. We hope you have enjoyed the free tea and coffee ☕️🫖 and the pennant teams really have appreciated your support as we have played our games .
Now our home pennant games are over , we will go back to $15 which will also means the lucky door prize will be up for grabs as well as the winning and losing rinks.
Don’t forget the Lion’s Club fundraising dinner for Elsie’s retreat. It’s on 19th June at Wamberal Surf Club . SMS me if you would like to come along.
Our donated quilt, which we raffled during the pennant season was won by Narelle O’Dwyer and the cushions by Betty Troy. Thank you everyone for your support of the raffle - we raised $260.
Sunday, 9 May 2021
Happy Mother’s Day
Happy Mother’s Day to everyone. Enjoy being looked after and a special thank you to those who are looking after their Mums at this stage of their journey. To those of us who do not have a mum physically with us anymore, we enjoy the special memories we have and keep them close to us in our hearts.
Thursday, 6 May 2021
Club triples
Next Tuesday, 11th May, Match will be posting the entry form for our Club Triples which will start on 8th June. Time for you to get those diaries out , check your availability and get organised ! It will be great for the Match Committee to have lots of entries. You can always put out those feelers- don’t wait for someone to approach you if you want to play. The format is 3 bowl triples and 18 ends.
See you all on Tuesday . Our pennant team will be at home playing Avoca so we have our fingers crossed for good games and good weather .
Friday, 30 April 2021
Special General Meeting - Postal Vote
Good morning everyone,
We have set a date for our Special General Meeting to vote on the unification of the 2 State bodies - Women’s Bowls NSW and Men’s Bowls NSW . It will take place on Tuesday 25th May after our bowls. If you know you will not be at bowls on that day, you can let me know and I can send you a postal vote which will need to get back to me ( or someone on the committee) by the 25th May.
You may also have heard about a fun night that is being organised by Terrigal Lion’s Club on Saturday 19th June at Wamberal Surf Club. It is raising funds for Elsie’s Retreat and Project and a children’s cancer charity. The tickets cost $60 which includes dinner and entertainment. I am interested in making up a table so you can message or ring me on 0439446150 or talk to me at bowls.
Our Grade 3 pennant team had another win yesterday which was very exciting.
Enjoy the beautiful weather .
Wednesday, 31 March 2021
Green fees during pennants
Good morning everyone,
Our Pennant Season starts on Tuesday 13th April . All social players will still need to log in on our website as we have been doing but the good news is , you will only need to pay $11 each week for the 5 weeks that pennants is on. Tea and coffee will be complimentary , rink prizes will still be drawn and you can purchase tickets in a lovely quilt that has been donated to us. The quilt raffle will be drawn at the end of pennants.
Thank you to everyone who has offered to step in and help while our pennant players are doing us proud out on the green. We know they will do a great job representing us all.
Margaret Hickman
Thursday, 11 March 2021
Next Tuesday , 16th March, we are scheduled to have Forum. If you remember this is instead of a quarterly meeting. After we come in from bowls if there are any questions, suggestions, comments that you would like to put forward, could you send a message to me or to Sue Perdriau , just giving us your name so we have an idea of how to organise things . If it’s a question - can you give us an idea of what you are asking about so we can do some research and give you the right information.
It’s a great opportunity for you to make suggestions, nothing is too trivial. Please ask away!
See you all on Tuesday.
Tuesday, 9 March 2021
Wednesday, 3 March 2021
35 th birthday
Hi everyone.
Can you please wear club uniform next Tuesday 9/3/21. We will be taking some photos , so it will be great if we can all wear uniform.
Hoping to see everyone there,
Thursday, 18 February 2021
Birthday celebrations
On 9th March 2021, we are celebrating our 35th birthday. We will be cutting a cake and blowing out candles. If you are a past player and would like to join us for this celebration after bowls, could you let us know ?
You can message me on 0439446150 or our secretary Sue Perdriau on 0418232769.
Quite a milestone.
New Singles Champion
Congratulations to our 2021 Singles Champion , Sandra Brammall. I missed watching a great game of bowls today between Sally Murphy and Sandra . I am told it was a close game 12/13 until a rain break was called. Sandra was able to rally and the final score was 25/13. I am sorry I missed it but congratulations to both players and to all the people who put their name down to enter, some for the first time. Well done everyone.
Big thankyou to markers and umpires. The championship can’t be played without you.
Wednesday, 27 January 2021
President v Patron’s Day 2nd February, 2021
Hi everyone.
Next Tuesday is President v Patron’s Day and you can wear mufti if you wish. Just enter online as usual. Am working out how I can “ fine tune” my president’s team. Perhaps I could try offering something to the selection team as they put the teams together???
Looking forward to a fun day. They always are , so hope to see you there. Just come along for lunch if you can’t make the bowls part. We would love to see you.
Tuesday, 26 January 2021
Australia Day bowls successfully completed!
A very big thank you to everyone who braved the heat and came along to our bowls today. We did not complete all the ends we had originally planned for , but everyone took care of themselves with lots of water . The lamingtons were a big a hit and enjoyed by all.
Thank you to all the committee people who helped make the day run smoothly- Pam , Denise and Margaret for organising the catering and raffles. To Sally and Anne for organising the teams from a very “fluid” set of numbers. To Rhonda and Phyllis for pitching in with ice, jugs water etc.
Also a big thankyou to Breakers Country Club and duty manager John for your help in making sure everything was there ,where it was supposed to be.
Happy Australia Day everyone
Monday, 25 January 2021
Australia Day bowls
Our Australia Day bowls will go ahead tomorrow but we will monitor the heat in line with weather policy. Lamingtons and meat raffles will go ahead at morning tea. Can you let us know if you have decided to not play by ringing myself or Anne Nichols so we can organise cards?
Margaret hickman ( 0439446150)
Sunday, 17 January 2021
Catching up on some news
Hi everyone,
It’s a beautiful sunny day today - let’s hope it stays that way for Tuesday. We also have a team going away to play District Fours tomorrow (Monday 18 th January). Good luck to Carol Russell, Sue Staples, Kim Trethewy and myself) . We hope the Ettalong greens are to our liking.
AUSTRALIA DAY BOWLS - as 26 th January falls on a Tuesday this year, we are hosting a mixed triples day .Remember to enter on line by Sunday 24 th so our selectors can look at numbers. We need them to be divisible by 6 so there is the chance you may be a reserve. Looking forward to my Lamington for morning tea. Lots of raffle prizes up for grabs as well.
Sunday morning bowls - be there 8.30 for 9 am start. An earlier start than previously.
The 2nd Tuesday of each month has been opened to members of Breakers Bowling Club . We hope to see many of their members join us for some bowls .
Last but not least, remember your mask when you go down to pro shop to pay your money and well done everyone on mastering ( mostly) the QR code checkin and check outs. You are all doing very well!!
Enjoy the beautiful weather